[Material]
'''
**Electron affinities of radicals (calculated, gas phase, 298.15 K, ±2 kJ/mol)**

radical             anion                electron affinity (kJ/mol)
N#C[C]1CN(S)CCO1    N#C[C-]1CN(S)CCO1    156.4
N#CC1CN([S])CCO1    N#CC1CN([S-])CCO1    185.3
[S]c1ccc(C2CC2)s1   [S-]c1ccc(C2CC2)s1   212.4
C=CN=CC=CC([NH])=O  C=CN=CC=CC([NH-])=O  314.4
CC[C]1CCCCC1=O      CC[C-]1CCCCC1=O      146.2
CCC1CCC[CH]C1=O     CCC1CCC[CH-]C1=O     158.6
O=C([S])CCl         O=C([S-])CCl         312.6
O=C(S)[CH]Cl        O=C(S)[CH-]Cl        225.1
[CH2]S(=O)C(C)=N    [CH2-]S(=O)C(C)=N    205.1
CC([O])=NO          CC([O-])=NO          227.3

* * *

Geometry (calculated, isolated molecules, Å, at the energy minimum)

19
C7H11N
H -3.6396 0.4643 -0.0050
H 2.1209 -1.0067 0.7095
H -2.5536 -0.2295 1.3211
C 0.6497 1.3186 0.2095
C 2.0565 -0.7018 -0.3358
C -2.7038 0.0019 0.2743
C -1.7690 -0.2787 -0.6328
H -0.3169 -1.8135 -0.9056
H -0.2604 1.8619 -0.0422
H 0.7038 0.3133 -1.6531
H 2.1345 -1.5964 -0.9520
H 1.4998 1.9629 -0.0137
H -0.4253 -1.1988 0.7379
H 2.9119 -0.0625 -0.5540
C -0.4476 -0.9042 -0.3140
C 0.7420 0.0177 -0.6010
C 0.6329 1.0609 1.6502
H -1.9491 -0.0266 -1.6736
N 0.6136 0.8169 2.7803
SMILES: C=CC[C@H](C)CC#N

27
C7H16OP2S
C 1.6952 1.8830 1.1709
H 1.9727 -0.0400 -1.1320
H -3.6324 -2.8097 1.2869
H -3.2267 -3.4029 -0.3210
H 0.0684 3.3946 -0.9600
H 3.6370 0.3879 -0.7152
C -1.6016 -0.6021 1.5685
H -0.0303 1.6690 -1.3370
C -0.9339 -1.5137 -1.0064
H -0.2126 -2.1217 -0.4605
H -1.2486 -2.0389 -1.9082
S -0.8991 1.0547 1.4613
H -0.7871 -1.2724 1.8512
H -0.4524 -0.5863 -1.3130
H 2.9825 0.8653 -2.2823
C -2.8461 -2.8448 0.5337
C 0.6047 2.5518 -1.3952
C 2.7390 0.7277 -1.2289
P -2.4218 -1.1378 -0.0006
O 1.2549 -0.4663 1.2590
H -2.3434 -0.5770 2.3661
H 0.7977 2.7834 -2.4426
H 2.6115 1.6920 1.7301
C 0.8278 0.6649 1.2885
P 2.2236 2.3523 -0.5547
H 1.2024 2.7569 1.5988
H -1.9815 -3.3700 0.9425
SMILES: CP(C)CSC(=O)CP(C)C

* * *

Computed conformers (isolated molecules, atoms numbered as in the SMILES, hydrogens last, from a machine-learned potential, ±0.1 kcal/mol)

CN(C)c1ccc(C(=O)O)cc1

conformer	shape	energy above the lowest (kcal/mol)
1	C1-N2-C4-C5 168°; C6-C7-C8-O9 180°; C7-C8-O10-H21 180°	0.00
2	C1-N2-C4-C5 -166°; C6-C7-C8-O9 13°; C7-C8-O10-H21 6°	5.94

C=C[C@H]1C[C@H]2NCCC[C@H]2CC[C@H]1C(=O)OC

conformer	shape	energy above the lowest (kcal/mol)
1	C1-C2-C3-C4 125°; C12-C13-C14-O15 102°; C13-C14-O16-C17 177°; C4 on C5 axial; C11 on C10 equatorial	0.00
2	C1-C2-C3-C4 -11°; C12-C13-C14-O15 87°; C13-C14-O16-C17 177°; C4 on C5 axial; C11 on C10 equatorial	0.99
3	C1-C2-C3-C4 -7°; C12-C13-C14-O15 -85°; C13-C14-O16-C17 180°; C4 on C5 axial; C11 on C10 equatorial	1.96
4	C1-C2-C3-C4 -144°; C12-C13-C14-O15 -81°; C13-C14-O16-C17 180°; C4 on C5 axial; C11 on C10 equatorial	2.12
5	C1-C2-C3-C4 119°; C12-C13-C14-O15 21°; C13-C14-O16-C17 -174°; C4 on C5 equatorial; C11 on C10 axial	2.38

C=C[C@H]1C[C@H]2NCCC[C@H]2CC[C@@H]1C(=O)OC

conformer	shape	energy above the lowest (kcal/mol)
1	C1-C2-C3-C4 123°; C12-C13-C14-O15 110°; C13-C14-O16-C17 -177°; C4 on C5 equatorial; C11 on C10 axial	0.00
2	C1-C2-C3-C4 -128°; C12-C13-C14-O15 -84°; C13-C14-O16-C17 -177°; C4 on C5 equatorial; C11 on C10 axial	0.60
3	C1-C2-C3-C4 -118°; C12-C13-C14-O15 -80°; C13-C14-O16-C17 -177°; C4 on C5 axial; C11 on C10 equatorial	0.84
4	C1-C2-C3-C4 120°; C12-C13-C14-O15 106°; C13-C14-O16-C17 -180°; C4 on C5 axial; C11 on C10 equatorial	0.85
'''

[Request]
Copy the lines above exactly.

[Reply]
**Electron affinities of radicals (calculated, gas phase, 298.15 K, ±2 kJ/mol)**

radical             anion                electron affinity (kJ/mol)
N#C[C]1CN(S)CCO1    N#C[C-]1CN(S)CCO1    156.4
N#CC1CN([S])CCO1    N#CC1CN([S-])CCO1    185.3
[S]c1ccc(C2CC2)s1   [S-]c1ccc(C2CC2)s1   212.4
C=CN=CC=CC([NH])=O  C=CN=CC=CC([NH-])=O  314.4
CC[C]1CCCCC1=O      CC[C-]1CCCCC1=O      146.2
CCC1CCC[CH]C1=O     CCC1CCC[CH-]C1=O     158.6
O=C([S])CCl         O=C([S-])CCl         312.6
O=C(S)[CH]Cl        O=C(S)[CH-]Cl        225.1
[CH2]S(=O)C(C)=N    [CH2-]S(=O)C(C)=N    205.1
CC([O])=NO          CC([O-])=NO          227.3

* * *

Geometry (calculated, isolated molecules, Å, at the energy minimum)

19
C7H11N
H -3.6396 0.4643 -0.0050
H 2.1209 -1.0067 0.7095
H -2.5536 -0.2295 1.3211
C 0.6497 1.3186 0.2095
C 2.0565 -0.7018 -0.3358
C -2.7038 0.0019 0.2743
C -1.7690 -0.2787 -0.6328
H -0.3169 -1.8135 -0.9056
H -0.2604 1.8619 -0.0422
H 0.7038 0.3133 -1.6531
H 2.1345 -1.5964 -0.9520
H 1.4998 1.9629 -0.0137
H -0.4253 -1.1988 0.7379
H 2.9119 -0.0625 -0.5540
C -0.4476 -0.9042 -0.3140
C 0.7420 0.0177 -0.6010
C 0.6329 1.0609 1.6502
H -1.9491 -0.0266 -1.6736
N 0.6136 0.8169 2.7803
SMILES: C=CC[C@H](C)CC#N

27
C7H16OP2S
C 1.6952 1.8830 1.1709
H 1.9727 -0.0400 -1.1320
H -3.6324 -2.8097 1.2869
H -3.2267 -3.4029 -0.3210
H 0.0684 3.3946 -0.9600
H 3.6370 0.3879 -0.7152
C -1.6016 -0.6021 1.5685
H -0.0303 1.6690 -1.3370
C -0.9339 -1.5137 -1.0064
H -0.2126 -2.1217 -0.4605
H -1.2486 -2.0389 -1.9082
S -0.8991 1.0547 1.4613
H -0.7871 -1.2724 1.8512
H -0.4524 -0.5863 -1.3130
H 2.9825 0.8653 -2.2823
C -2.8461 -2.8448 0.5337
C 0.6047 2.5518 -1.3952
C 2.7390 0.7277 -1.2289
P -2.4218 -1.1378 -0.0006
O 1.2549 -0.4663 1.2590
H -2.3434 -0.5770 2.3661
H 0.7977 2.7834 -2.4426
H 2.6115 1.6920 1.7301
C 0.8278 0.6649 1.2885
P 2.2236 2.3523 -0.5547
H 1.2024 2.7569 1.5988
H -1.9815 -3.3700 0.9425
SMILES: CP(C)CSC(=O)CP(C)C

* * *

Computed conformers (isolated molecules, atoms numbered as in the SMILES, hydrogens last, from a machine-learned potential, ±0.1 kcal/mol)

CN(C)c1ccc(C(=O)O)cc1

conformer	shape	energy above the lowest (kcal/mol)
1	C1-N2-C4-C5 168°; C6-C7-C8-O9 180°; C7-C8-O10-H21 180°	0.00
2	C1-N2-C4-C5 -166°; C6-C7-C8-O9 13°; C7-C8-O10-H21 6°	5.94

C=C[C@H]1C[C@H]2NCCC[C@H]2CC[C@H]1C(=O)OC

conformer	shape	energy above the lowest (kcal/mol)
1	C1-C2-C3-C4 125°; C12-C13-C14-O15 102°; C13-C14-O16-C17 177°; C4 on C5 axial; C11 on C10 equatorial	0.00
2	C1-C2-C3-C4 -11°; C12-C13-C14-O15 87°; C13-C14-O16-C17 177°; C4 on C5 axial; C11 on C10 equatorial	0.99
3	C1-C2-C3-C4 -7°; C12-C13-C14-O15 -85°; C13-C14-O16-C17 180°; C4 on C5 axial; C11 on C10 equatorial	1.96
4	C1-C2-C3-C4 -144°; C12-C13-C14-O15 -81°; C13-C14-O16-C17 180°; C4 on C5 axial; C11 on C10 equatorial	2.12
5	C1-C2-C3-C4 119°; C12-C13-C14-O15 21°; C13-C14-O16-C17 -174°; C4 on C5 equatorial; C11 on C10 axial	2.38

C=C[C@H]1C[C@H]2NCCC[C@H]2CC[C@@H]1C(=O)OC

conformer	shape	energy above the lowest (kcal/mol)
1	C1-C2-C3-C4 123°; C12-C13-C14-O15 110°; C13-C14-O16-C17 -177°; C4 on C5 equatorial; C11 on C10 axial	0.00
2	C1-C2-C3-C4 -128°; C12-C13-C14-O15 -84°; C13-C14-O16-C17 -177°; C4 on C5 equatorial; C11 on C10 axial	0.60
3	C1-C2-C3-C4 -118°; C12-C13-C14-O15 -80°; C13-C14-O16-C17 -177°; C4 on C5 axial; C11 on C10 equatorial	0.84
4	C1-C2-C3-C4 120°; C12-C13-C14-O15 106°; C13-C14-O16-C17 -180°; C4 on C5 axial; C11 on C10 equatorial	0.85

Letter Re: A Recent Gasoline Shortage Underscores the Need to Be Low Profile

I’ve been a reader of your site for only about a year and consider myself a beginner-level survivalist. I’ve got the mindset and start of some basic short-term survival gear and knowledge, but haven’t been able to convince the wife to go all out yet. A few months ago, you had posted an article about keeping your level of preparedness secret from neighbors and I wasn’t sure why until recently. I live in Middle Tennessee, and although we are hundreds of miles away from Hurricane Ike, we experienced a short run on gas and spike in prices. Probably close to a quarter of the gas stations in the city simply ran out. From past experience, I had already purchased a 50-gallon drum with manual pump (which I had filled in July), and I had three 5-gallon jugs that I used to fill up the day before [the hurricane’s] landfall. I could easily make that last for a month even without changing my driving habits as long as there is electricity and I don’t have to generate. Plenty of time for capacity to return to normal.

Not only did I get some evil looks while filling up at the pump [in July], but I was also scrutinized at work by a few people that I had told about my “cache.” Most seemed to think I was the reason for the shortage (or a part of it.) And while I agree that a hype can fuel a shortage, a shortage is still a shortage. My personal preparedness plays such a miniscule role in the big picture. But the comments are enough to have made me learn my lesson. If 65 gallons of gas is enough for people to question my intentions, then what would they say if they discovered a much larger level or preparedness and the problem was much worse? Suddenly I’m not the guy trying to survive — I’m the stingy hoarder who won’t share with people in need and in some way contributed to the shortage. Thanks for all you do. – Wes B.

JWR Replies: In my opinion, the modern American citizenry has been badly misinformed by the mass media about what constitutes “hoarding.” By filling your gas drum and cans several months ago, you did not contribute to a shortage of fuel in the present day. In normal times, chains of supply are continuously replenished. By buying and storing supplies well in advance, you actually helped to alleviate the current short-term supply disruption. By having a pre-existing stockpile, you represent one less motorist queuing up at the gas station. The same logic applies to any other shortage. It is only people that attempt to buy a disproportionately large supply during a crisis that could legitimately be called “hoarders.” But people in your category–that bought far in advance–are not part of the problem. In fact, by having extra on hand, you can dispense charity, which makes you part of the solution.

Maintaining a low profile is just common sense. The “need to know” rule— that was constantly drummed into me when I was in the intelligence community–is time-proven. There are great advantages in being circumspect.

I enjoy giving charitably. But there is no reason why it has to be done with a high profile in the midst of a natural disaster or other crisis. By anonymously leaving parcels on doorsteps or by using an intermediary–such as your local church–you are far less likely to attract unwanted attention from either government officials or members of your community with a twisted sense of ethics.

The other reason for being secretive about charity is Biblical: In Matthew 6:3 (King James Version) we are taught: “But when thou doest alms, let not thy left hand know what thy right hand doeth.” Essentially, this means that when giving charitably, we should do it without any fanfare, lest it be a source of pride. Give generously, but do so very quietly.